# Task
Copy the lines further down exactly.

# Data
=====
# Relaxed crystal structure (calculated, machine-learned potential, ±1.2 kcal/mol per atom)

### PrCoGe2
Space group Cmcm (No. 63), 16 atoms in the conventional cell
Cell: a = 4.222 Å, b = 16.667 Å, c = 4.172 Å
Pr ×4 at 0.5000 0.1088 0.2500; neighbours 10 Ge at 3.14–3.31 Å, 5 Co at 3.21–3.49 Å, 6 Pr at 4.17–4.22 Å
Co ×4 at 0.5000 0.3184 0.2500; neighbours 5 Ge at 2.28–2.40 Å, 5 Pr at 3.21–3.49 Å
Ge ×4 at 0.5000 0.4555 0.2500; neighbours 1 Co at 2.28 Å, 2 Ge at 2.56 Å, 6 Pr at 3.16–3.31 Å
Ge ×4 at 0.0000 0.2501 0.2500; neighbours 4 Co at 2.38–2.40 Å, 4 Pr at 3.14–3.16 Å
Volume 73.4 Å³ per formula unit, formation energy -70 kcal/mol
=====

# Answer
# Relaxed crystal structure (calculated, machine-learned potential, ±1.2 kcal/mol per atom)

### PrCoGe2
Space group Cmcm (No. 63), 16 atoms in the conventional cell
Cell: a = 4.222 Å, b = 16.667 Å, c = 4.172 Å
Pr ×4 at 0.5000 0.1088 0.2500; neighbours 10 Ge at 3.14–3.31 Å, 5 Co at 3.21–3.49 Å, 6 Pr at 4.17–4.22 Å
Co ×4 at 0.5000 0.3184 0.2500; neighbours 5 Ge at 2.28–2.40 Å, 5 Pr at 3.21–3.49 Å
Ge ×4 at 0.5000 0.4555 0.2500; neighbours 1 Co at 2.28 Å, 2 Ge at 2.56 Å, 6 Pr at 3.16–3.31 Å
Ge ×4 at 0.0000 0.2501 0.2500; neighbours 4 Co at 2.38–2.40 Å, 4 Pr at 3.14–3.16 Å
Volume 73.4 Å³ per formula unit, formation energy -70 kcal/mol